
Acererak, the Devourer

Acererak, a half-human lich, grasped at godlike power only to lose his grip on reality. As a vestige, he grants abilities that are similar to a lich’s powers.

Legend: Only bards and a few scholars remember Acererak’s name, but many know the legend of his supposed final resting place, the Tomb of Horrors. As rumors of the wealth and magic hidden in this fabled location spread, the tomb became a burial ground for more and more explorers and tomb robbers. In truth, however, the Tomb of Horrors was not Acererak’s sepulcher at all. It was merely part of his plan to gain eternal unlife and command of all undead. Acererak left behind a diary, and the information it contains combined with the actions of a stalwart few have at last brought the full tale of Acererak to light. In his diary, Acererak wrote that he was born of a union between a human woman and a demon. Despite his hideous deformities, his mother kept him and cared for him until, when he was ten years of age, some superstitious villagers burned down their house. Acererak survived the confl agration because of his demonic heritage, but his mother did not. In his diary Acererak recalls that incident as the event that propelled him on the path toward necromancy and revenge against humanity.

Acererak became a powerful wizard. As he grew older and saw the specter of death looming, he sought out and completed the ritual for becoming a lich. After he assumed his undead form, his power continued to grow for centuries more. The diary relates, however, that Acererak eventually felt the forces animating his undead body begin to wane. Knowing that fi nal oblivion was near, he decided to build himself a secret tomb. “Only those of keenest luck and greatest skill will win through to me,” the diary read. “There, they shall receive a magnifi cent reward for their persistence.” The diary, the Tomb of Horrors, and the supposed reward were all parts of an elaborate ruse designed to bring powerful adventurers into the portion of the tomb that Acererak—by then a powerful demilich—called his Fortress of Conclusion In truth, Acererak had devised a ritual that he hoped would merge his consciousness with the Negative Energy Plane through the sacrifice of potent spirits. Had he actually accomplished this goal, he could have assumed control of any undead on any plane and gained godlike powers as well as immortality.

But the infamy of the Tomb of Horrors drew more than wealth-hungry thrill-seekers intent on gaining the reward promised in Acererak’s diary. Supplicants also came. Necromancers questing for knowledge, seekers of eternal life, and lost souls in search of purpose traveled to the tomb to learn what they could of the dark arts. In time, the supplicants became worshipers, and they stayed to dwell near the object of their devotion. Eventually, a settlement called Skull City sprang up around the entrance to Acererak’s Tomb of Horrors.

Some of the heroes Acererak lured to his tomb proved even more powerful and ingenious than he had anticipated. After fighting their way through Skull City and the Tomb of Horrors, they made their way to the demilich’s Fortress of Conclusion. At the last possible moment, they surmised Acererak’s plan and destroyed the artifact that was crucial to his apotheosis. They struck down Acererak and shattered his phylactery. Normally, such an action would have sent Acererak’s spirit to Abyss, but the worship of the Skull City residents lent him a semblance of divinity; his desire to merge with the Negative Energy Plane proved stronger than the pull of the Abyss. Unfortunately for Acererak, souls do not travel to the Negative Energy Plane upon death. Since his spirit had no clear destination, it went nowhere, becoming a vestige divorced from all planes.

Special Requirement: You must place a gem about the size of a human tooth or eye in the center of Acererak’s seal. This gem is not used up in the summoning process, nor does it move from where you placed it, despite the manner in which Acererak manifests (see Manifestation, below).

Manifestation: The gem you placed within the seal appears to float up into the air to the height of your head. Dust swirls in from the surrounding air and up from the ground to coalesce about the gem, forming a yellowed human skull with the jewel as a tooth or an eye. A moment later, other gems wink into being, so that each eye socket and the space of every tooth is occupied by a shining diamond, ruby, emerald, or sapphire. The jewels glow briefl y with an inner light, and then Acererak speaks, his dry voice filled with contempt.

Sign: A gem replaces one of your teeth. If removed, the gem reverts to a normal tooth, and a new gem appears in its place.

Influence: As a vestige, Acererak possesses the immortality he desired but none of the power that should accompany it. If you fall under his influence, you evince a strong hunger for influence and primacy. If you are presented with an opportunity to fill a void in power over a group of creatures, Acererak requires that you attempt to seize that power. You might impersonate a missing city official, take command of a leaderless unit of soldiers, or even grab the reins of runaway horses to establish your supremacy.

Granted Abilities: While bound to Acererak, you gain powers that the great lich held in his legendary unlife.

Detect Undead: You can use detect undead as the spell at will (caster level equals your effective binder level).

Hide from Undead: At will as a standard action, you can become undetectable to undead. This ability functions like the hide from undead spell, except that the DC for intelligent undead to ignore the effect and notice you is 10 + 1/2 your effective binder level + your Cha modifier.

Lich’s Energy Immunities: You gain immunity to cold and electricity damage.

Paralyzing Touch: As a standard action, you can make a touch attack to paralyze a living foe. The touched creature must succeed on a Fortitude save or be paralyzed for a number of rounds equal to one-half your effective binder level. Each round on its turn, the paralyzed creature can attempt a new saving throw as a full-round action, with success ending the effect immediately. Once you have used this ability, you cannot do so again for 5 rounds.

Speak with Dead: You can question the dead at will as though using the speak with dead spell (caster level equals your effective binder level; save DC 10 + 1/2 your effective binder level + your Cha modifier).

Undead Healing: Negative energy (such as that of an inflict spell) heals you rather than damaging you. If you are a living creature, positive energy (such as a cure spell) still heals you as well.

Request:
Which lines further down have "n2cncn2" in them? List them unchanged.

Material:
+++
Calculated electron affinities of radicals (isolated molecules, 298.15 K, from a machine-learned potential, ±2 kJ/mol)

| radical | anion | electron affinity (kJ/mol) |
| --- | --- | --- |
| O=C(O)[CH]Nc1ccco1 | O=C(O)[CH-]Nc1ccco1 | 141 |
| N#C[C]1CCCCS1 | N#C[C-]1CCCCS1 | 159 |
| CS(=O)(=O)C1CCCC1[NH] | CS(=O)(=O)C1CCCC1[NH-] | 159 |
| CS(=O)(=O)[C]1CCCC1N | CS(=O)(=O)[C-]1CCCC1N | 187 |
| O=C(O)C[N]c1ccco1 | O=C(O)C[N-]c1ccco1 | 217 |
| [CH2]S(=O)(=O)C1CCCC1N | [CH2-]S(=O)(=O)C1CCCC1N | 227 |
| [CH2]C(=O)Nc1ccnc(C#N)c1 | [CH2-]C(=O)Nc1ccnc(C#N)c1 | 254 |
| CC(=O)[N]c1ccnc(C#N)c1 | CC(=O)[N-]c1ccnc(C#N)c1 | 356 |
| CSCC1=N[N]N=N1 | CSCc1nn[n-]n1 | 392 |

* * *

Calculated enthalpies of isomers (isolated molecules, 298.15 K):

C14H19NO2 (±0.3 kcal/mol):

isomer	enthalpy above the lowest of these (kcal/mol)
CC(C)[C@@H]1CC[C@@H](c2ccc([N+](=O)[O-])cc2)C1	0.0
CC(C)[C@@H]1CC[C@H](c2ccc([N+](=O)[O-])cc2)C1	0.2

C13H15NO (±0.7 kcal/mol):

isomer	enthalpy above the lowest of these (kcal/mol)
CCc1ccc(-c2ccc(OC)cc2)[nH]1	0.0
CN(C)c1ccc(Cc2ccccc2)o1	12.6
CC(C)(C)[C@@H]1O[C@H]1c1ccc(C#N)cc1	13.7
CC#C/C(Cc1ccc(OC)cc1)=N\C	48.2

C12H16S (±0.2 kcal/mol):

isomer	enthalpy above the lowest of these (kcal/mol)
c1csc([C@@H]2C[C@H]3CCC[C@@H]2C3)c1	0.0
c1csc([C@@H]2C[C@@H]3CCC[C@H]2C3)c1	0.8

C10H10N4O3S (±0.8 kcal/mol):

isomer	enthalpy above the lowest of these (kcal/mol)
CSc1cc(NCc2ncno2)cnc1C(=O)O	0.0
O=C(O[C@@H]1CCOc2cn[nH]c2S1)c1ccn[nH]1	11.1
O=S(=O)(N[C@@H](O)c1cccnn1)c1ccncc1	15.2
CS(=O)(=O)c1ncccc1COc1cnncn1	23.9
COc1cccc(S(=O)(=O)Nc2ccnnn2)c1	36.9

C6H5F3O3 (±0.5 kcal/mol):

isomer	enthalpy above the lowest of these (kcal/mol)
O=C(O)/C=C/C(=O)CC(F)(F)F	0.0
O=C[C@@H]1C[C@@H](C(F)(F)F)C(=O)O1	1.6
O=CC(=O)CCC(=O)C(F)(F)F	19.2
O=C[C@@H](O)/C=C/C(=O)C(F)(F)F	29.6

C14H28 (±0.2 kcal/mol):

isomer	enthalpy above the lowest of these (kcal/mol)
CC(C)(C)[C@@H]1CCCC[C@H]1C(C)(C)C	0.0
CC(C)(C)[C@@H]1CCCC[C@@H]1C(C)(C)C	5.5

C9H6N8O3 (±0.9 kcal/mol):

isomer	enthalpy above the lowest of these (kcal/mol)
NC(=O)c1nncc(NC(=O)c2ncnc(C=O)n2)n1	0.0
N#Cc1[nH]cc([N+](=O)[O-])c1NC(=O)Nc1ccnnn1	80.7

C8H12O3 (±0.2 kcal/mol):

isomer	enthalpy above the lowest of these (kcal/mol)
CC(C)[C@@H]1C[C@H](C=O)OC1=O	0.0
CC(C)[C@@H]1C[C@@H](C=O)OC1=O	0.4

* * *

# Calculated isomers (gas phase, 298.15 K)

## C13H16N8O3 (±1.4 kJ/mol)

isomer: relative enthalpy (kJ/mol)
COC(=O)[C@H]1C[C@H](NC(=O)n2cncn2)C[C@@H]1/C=N/c1nc[nH]n1: 0
COC(=O)[C@H]1C[C@@H](NC(=O)n2cncn2)C[C@H]1/C=N/c1nc[nH]n1: 2
COC(=O)[C@H]1C[C@H](NC(=O)n2cncn2)C[C@H]1/C=N/c1nc[nH]n1: 12
COC(=O)[C@H]1C[C@H](NC(=O)n2cncn2)C[C@H]1/C=N\c1nc[nH]n1: 21

## C11H18 (±0.9 kJ/mol)

C=C[C@H]1CC[C@@H]2CCC[C@H]2C1: 0
C=C[C@H]1CC[C@H]2CCC[C@H]2C1: 3
C=C[C@H]1CC[C@@H]2CCC[C@@H]2C1: 3
C=C[C@H]1CC[C@H]2CCC[C@@H]2C1: 7

## C7H10N4O (±2 kJ/mol)

CCc1nc(C=O)nc(NC)n1: 0
CC(=O)Nc1cnnc(CN)c1: 78
C=Cc1nnc(N)c(N)c1OC: 168
NC/C=C/N(O)c1cccnn1: 342
CC(C)c1nnncc1/C=N/O: 345

## C9H9Cl (±0.8 kJ/mol)

C#CC/C=C/C=C/C=C\Cl: 0
C#CC/C=C/C=C/C=C/Cl: 2
C#CC/C=C/C=C\C=C/Cl: 6
C#CC/C=C/C=C\C=C\Cl: 7

## C9H18O2S2 (±2 kJ/mol)

CS[C@H]1C[C@@H](CCO)C[C@H](S)[C@@H]1O: 0
CC(C)[C@]1(S)CCC[C@H]1S(C)(=O)=O: 16

## C15H25BrN2O4 (±1.3 kJ/mol)

CN[C@H]1[C@H]2[C@H](CCCC[C@@]2(C=O)[C@@H](O)[N+](=O)[O-])CCC[C@@H]1Br: 0
CN[C@H]1[C@@H]2[C@H](CCCC[C@]2(C=O)[C@@H](O)[N+](=O)[O-])CCC[C@H]1Br: 1
CN[C@H]1[C@H]2[C@H](CCCC[C@]2(C=O)[C@H](O)[N+](=O)[O-])CCC[C@@H]1Br: 11
CN[C@H]1[C@@H]2[C@H](CCCC[C@]2(C=O)[C@H](O)[N+](=O)[O-])CCC[C@@H]1Br: 15

## C7H10O3 (±0.8 kJ/mol)
+++

Reply:
COC(=O)[C@H]1C[C@H](NC(=O)n2cncn2)C[C@@H]1/C=N/c1nc[nH]n1: 0
COC(=O)[C@H]1C[C@@H](NC(=O)n2cncn2)C[C@H]1/C=N/c1nc[nH]n1: 2
COC(=O)[C@H]1C[C@H](NC(=O)n2cncn2)C[C@H]1/C=N/c1nc[nH]n1: 12
COC(=O)[C@H]1C[C@H](NC(=O)n2cncn2)C[C@H]1/C=N\c1nc[nH]n1: 21